Request:
Write out the material further down again, unchanged.

Material:
<<<
Relaxed crystal structure (computed, ±0.03 eV per atom)

### Mg6AlBiO8
Space group P1 (No. 1), 16 atoms in the conventional cell
Cell: a = 4.082 Å, b = 4.099 Å, c = 10.880 Å, α = 97.58 °, β = 93.10 °, γ = 90.17 °
Mg ×1; neighbours 6 O at 2.04–2.12 Å
Mg ×1; neighbours 5 O at 1.98–2.13 Å
Mg ×1; neighbours 5 O at 2.04–2.10 Å
Mg ×1; neighbours 6 O at 2.01–2.26 Å
Mg ×1; neighbours 5 O at 2.04–2.20 Å
Mg ×1; neighbours 6 O at 2.01–2.26 Å
Al ×1; neighbours 6 O at 1.79–2.05 Å
Bi ×1; neighbours 2 O at 2.17 Å
O ×1; neighbours 1 Al at 1.86 Å, 4 Mg at 2.06–2.08 Å
O ×1; neighbours 1 Al at 1.79 Å, 4 Mg at 2.08–2.11 Å
O ×1; neighbours 5 Mg at 2.04–2.12 Å
O ×1; neighbours 6 Mg at 2.04–2.13 Å
O ×1; neighbours 4 Mg at 2.04–2.26 Å, 2 Al at 2.05 Å
O ×1; neighbours 3 Mg at 1.98–2.12 Å, 1 Bi at 2.18 Å
O ×1; neighbours 2 Al at 2.04 Å, 4 Mg at 2.05–2.26 Å
O ×1; neighbours 3 Mg at 1.99–2.13 Å, 1 Bi at 2.17 Å
Volume 180.2 Å³ per formula unit, formation energy -43.07 eV per formula unit
>>>

Reply:
Relaxed crystal structure (computed, ±0.03 eV per atom)

### Mg6AlBiO8
Space group P1 (No. 1), 16 atoms in the conventional cell
Cell: a = 4.082 Å, b = 4.099 Å, c = 10.880 Å, α = 97.58 °, β = 93.10 °, γ = 90.17 °
Mg ×1; neighbours 6 O at 2.04–2.12 Å
Mg ×1; neighbours 5 O at 1.98–2.13 Å
Mg ×1; neighbours 5 O at 2.04–2.10 Å
Mg ×1; neighbours 6 O at 2.01–2.26 Å
Mg ×1; neighbours 5 O at 2.04–2.20 Å
Mg ×1; neighbours 6 O at 2.01–2.26 Å
Al ×1; neighbours 6 O at 1.79–2.05 Å
Bi ×1; neighbours 2 O at 2.17 Å
O ×1; neighbours 1 Al at 1.86 Å, 4 Mg at 2.06–2.08 Å
O ×1; neighbours 1 Al at 1.79 Å, 4 Mg at 2.08–2.11 Å
O ×1; neighbours 5 Mg at 2.04–2.12 Å
O ×1; neighbours 6 Mg at 2.04–2.13 Å
O ×1; neighbours 4 Mg at 2.04–2.26 Å, 2 Al at 2.05 Å
O ×1; neighbours 3 Mg at 1.98–2.12 Å, 1 Bi at 2.18 Å
O ×1; neighbours 2 Al at 2.04 Å, 4 Mg at 2.05–2.26 Å
O ×1; neighbours 3 Mg at 1.99–2.13 Å, 1 Bi at 2.17 Å
Volume 180.2 Å³ per formula unit, formation energy -43.07 eV per formula unit